Saturday, December 31, 2005

Gabe exploring caves in Missouri over Thanksgiving Posted by Picasa

My cutie pie...growin up so fast! Posted by Picasa

Wednesday, December 28, 2005

Me and my cyclin' dude. Posted by Picasa

Me and my girls, Emma and Julia 12/26/2005 Posted by Picasa

Sunday, December 25, 2005

I can tell you the meaning of Christmas Charlie Brown

I hate to admit it but I actually got weepy watching the Peanuts Christmas cartoon today...I could blame it on the fact that I've gone three nights in a row without sleep (Thursday night me with the stomach virus, Friday night Ray with the stomach virus, and Saturday night Emma, Today is Sunday...), but really I love Linus and his amazing ability to take a group of flaky people with whacked priorities and stand up in front of them and say out loud what really is important....a babe wrapped in swaddeling clothes and lying in a manger and angles saying "I bring you good news of great joy which will be for all people; for today in the city of David there has been born for you a Savior, who is Christ the Lord." I guess it is a sign of my times that I can't even read those verses in Luke 2 with out hearing a lisp (Linus' that is). Same as I can't read half of the Bible without breaking into Veggie Tales songs! Witshing You and Yourths a Very Merry Christhmis!

Friday, December 16, 2005

A change in Values

For someone who really values their perceived originality and independence I'm not doing too well this year. I started a blog...How unoriginal...and after laboring over the title (okay so I thought about it for 15 minutes) I came up with "From My Texas Window" totally forgetting that my friend Carrie (who is very cutting edge) had a similar name for her blog. Then I decided since we weren't going to Laredo for Christmas this year I would make tamales at home...Kellie Avery however had already had the thought and has successfully completed the task. Gee whiz, I'm going to have to find something else to stand for other than individuality...hummmm lets see how about constancy.

Wednesday, December 14, 2005

If I could buy every friend a book for Christmas....

It would be Soul Survivor...How Thirteen Unlikely Mentors Helped My Faith Survive the Church by Philip Yancey.

[a data listing, not part of this piece]
+++
Polymorphs of Ce2Fe2S5 (calculated, from a machine-learned potential, ±6 kJ/mol)

a) Cmc2_1, 177.3 Å³ per formula unit, energy above the lowest 0.0 kJ/mol
   Ce: 8 to 9 S at 2.89–3.79 Å
   Fe: 5 to 6 S at 2.30–2.69 Å
   S: 1 to 3 Fe at 2.30–2.69 Å, 3 to 4 Ce at 2.89–3.79 Å

b) Cmc2_1, 190.2 Å³ per formula unit, energy above the lowest 90.8 kJ/mol
   Ce: 8 to 9 S at 2.81–3.86 Å
   Fe: 4 to 5 S at 2.21–2.63 Å
   S: 1 to 2 Fe at 2.21–2.63 Å, 3 to 4 Ce at 2.81–3.86 Å

* * *

Polymorphs of Ce2Fe17 (±7 meV/atom)

1) P6_3/mmc, 260.9 Å³ per formula unit, energy above the lowest 0 meV/atom; a = 8.497 Å, c = 8.347 Å
   Ce (0.000, 0.000, 0.250): 18 Fe at 3.00–3.29 Å, 5 Ce at 4.17–4.91 Å
   Ce (0.333, 0.667, 0.750): 20 Fe at 2.98–3.22 Å, 3 Ce at 4.91 Å
   Fe (0.333, 0.667, 0.393): 13 Fe at 2.38–2.76 Å, 1 Ce at 2.98 Å
   Fe (0.500, 0.500, 0.500): 10 Fe at 2.46–2.61 Å, 2 Ce at 3.22 Å
   Fe (0.330, 0.372, 0.250): 11 Fe at 2.44–3.52 Å, 2 Ce at 3.00–3.04 Å
   Fe (0.166, 0.834, 0.514): 9 Fe at 2.46–2.66 Å, 3 Ce at 3.14–3.29 Å
2) R-3m, 261.0 Å³ per formula unit, energy above the lowest 0 meV/atom; a = 8.501 Å, c = 12.512 Å
   Ce (0.333, 0.667, 0.326): 19 Fe at 3.02–3.28 Å, 4 Ce at 3.98–4.91 Å
   Fe (0.166, 0.332, 0.176): 9 Fe at 2.45–2.64 Å, 3 Ce at 3.09–3.24 Å
   Fe (0.333, 0.667, 0.762): 13 Fe at 2.39–2.76 Å, 1 Ce at 3.07 Å
   Fe (0.833, 0.667, 0.167): 10 Fe at 2.45–2.61 Å, 2 Ce at 3.28 Å
   Fe (0.960, 0.333, 0.333): 11 Fe at 2.45–3.52 Å, 2 Ce at 3.02 Å

* * *

Polymorphs of CeNi3Ga2 (±4 kJ/mol)

a) P-62m, 92.5 Å³ per formula unit, relative energy 0.0 kJ/mol
   Ce: 9 Ni at 3.05–3.15 Å, 9 Ga at 3.24–3.28 Å, 2 Ce at 4.10 Å
   Ce: 12 Ni at 2.85–3.29 Å, 6 Ga at 3.18 Å, 2 Ce at 4.10 Å
   Ga: 6 Ni at 2.38–2.62 Å, 2 Ga at 3.01 Å, 4 Ce at 3.28 Å
   Ga: 6 Ni at 2.43–2.50 Å, 2 Ga at 3.01 Å, 4 Ce at 3.18–3.24 Å
   Ni: 4 Ga at 2.38–2.46 Å, 4 Ni at 2.58–3.10 Å, 3 Ce at 2.85–3.05 Å
   Ni: 4 Ga at 2.50–2.62 Å, 4 Ni at 2.58 Å, 4 Ce at 3.15–3.29 Å
b) Cmmm, 90.9 Å³ per formula unit, relative energy 10.3 kJ/mol
   Ce: 10 Ni at 2.87–3.30 Å, 8 Ga at 3.23 Å, 6 Ce at 4.08–5.02 Å
   Ga: 6 Ni at 2.51 Å, 2 Ga at 2.59 Å, 4 Ce at 3.23 Å
   Ni: 5 Ni at 2.49–2.97 Å, 4 Ga at 2.52 Å, 3 Ce at 2.87–2.96 Å
   Ni: 4 Ni at 2.49 Å, 4 Ga at 2.51 Å, 4 Ce at 3.30 Å

* * *

Crystal structure (±0.05 eV per atom)

### Ce2CoGa9Ge2
Space group P4/nmm (No. 129), 28 atoms in the conventional cell, origin choice 2
Cell: a = 5.957 Å, c = 14.816 Å
Ce ×4 at 0.2500 0.7500 0.7546; neighbours 4 Ge at 2.98–3.13 Å, 10 Ga at 3.17–3.33 Å, 1 Co at 3.64 Å, 4 Ce at 4.21 Å
Ga ×8 at 0.0157 0.0157 0.9140; neighbours 2 Co at 2.46 Å, 3 Ga at 2.56–2.79 Å, 1 Ge at 2.65 Å, 2 Ce at 3.17 Å
Ga ×8 at 0.0292 0.0292 0.5842; neighbours 4 Ga at 2.54–2.63 Å, 2 Ce at 3.30 Å
Ga ×2 at 0.2500 0.2500 0.3463; neighbours 1 Ge at 2.44 Å, 4 Ga at 2.57 Å, 4 Ce at 3.33 Å
Co ×2 at 0.2500 0.7500 0.0000; neighbours 8 Ga at 2.46 Å, 2 Ce at 3.64 Å
Ge ×2 at 0.2500 0.2500 0.1813; neighbours 5 Ga at 2.44–2.65 Å, 4 Ce at 3.13 Å
Ge ×2 at 0.2500 0.2500 0.7557; neighbours 4 Ce at 2.98 Å
Volume 262.9 Å³ per formula unit, formation energy -6.35 eV per formula unit
Same arrangement of atoms: Sm2NiGa9Ge2

* * *

Polymorphs of CeGaGe (±0.5 kcal/mol)

A) Imma, 66.9 Å³ per formula unit, energy above the lowest 1.8 kcal/mol
   Ce: 6 Ge at 3.20–3.25 Å, 6 Ga at 3.24–3.31 Å, 8 Ce at 4.13–4.34 Å
   Ga: 2 Ga at 2.42 Å, 1 Ge at 2.42 Å, 6 Ce at 3.24–3.31 Å
   Ge: 1 Ga at 2.42 Å, 2 Ge at 2.50 Å, 6 Ce at 3.20–3.25 Å
+++

This for me is one of those books that has quotes I want to paint on my walls...Oh for the days when I'm not living in a future rent house and can do very personal non generic decorating things! I dream of having this book written in a children's version so that I can read it to my son and give him modern day role models. One of the overwhelming thoughts I get from this book is that life is complicated and rather than feel defeated by this complexness, I need to focus on a few. I'm not very good at "sticking with" things, but I feel the responsibility to "stick with" a few that I know I should influence for their and the worlds good.

Saturday, December 10, 2005

Sick Babies

There is nothing sadder than a sick baby. My baby isn't THAT sick, but it doesn't take much to break your heart. The hoarse cough, the rasping breathing, hot little hands and cheeks and the heavy eyelids--just about killin me! I have to say when it happens to your third child though it is much easier to be sad in a mommy sort of way rather than that all out terrified panic when your first born gets croup for the first time! Man I know I aged a decade that night!

Thursday, December 08, 2005

I love Ice/Snow Days

Today school was once again cancelled for ICE on the roads. It is amazing how much I can get done when I don't have to stop and run to the school so many times a day! Also when I am just plain homebound....All that to say...I think I'm going to try and go out after about 1:00...CABIN FEVER IS DRIVING ME NUTS!

Wednesday, December 07, 2005


Okay! All I wanted was to print out a stupid Christmas crossword puzzle to keep my kids from driving nuts on this icy day...and they need my password and login name...WHO THE HECK KNOWS!...What was I thinking the day I logged on to months ago? Was my username: laranotalogger and password: scribblescrabble? AAAAAAHHHHHHHH

Tuesday, December 06, 2005

I guess I picked the wrong day to start blogging

Well I always wanted my blog to be a little more profound, but I'll have to say lack of sleep and too many things on my to do list are drying up the well! Maybe just the fact that I haven't yet had my morning coffee....AAAAAAAHHHHHH is the reason....check back in a couple of hours!

Sunday, December 04, 2005

Oh the pressure!

I'm going to put my reputation on the line and blog...God knows I don't have the time...but everybody is doing it!